This error is that when the server receives an alarm issued by Oracle when the server receives unrecognized network code or request, the main reason is from the network,
There is no relationship with Oracle itself.
If the error continues to appear, it is recommended to use the following code to track, it is possible to cause viruses:
Create Table
LogindateTime Date,
Logoffdatetime Date,
Loggeduser varchar2 (30),
Sessionid Number,
Terminal varchar2 (20),
IP varchar2 (16),
-------------------------------------------------- ------------------
Create Or Replace Trigger logoff_audit before logoff on data
INSERT INTO System.login_Info
', sysdate, user, sys_context (' useerenv ',' sessionid '), SYS_CONText (' useerenv '
, 'Terminal'), UTL_INADDR.GET_HOST_ADDRESS, PROGRAM from V $ sessions where logon_time = (SELECT
Logindatetime from system.login_info where sessionID =
SYS_CONText ('useerenv', 'sessionid'));
-------------------------------------------------- -------------------
Create or Replace Trigger Logon_audit After Logon on Database
INSERT INTO System.login_Info
Select sysdate, null, user, sys_context ('useerenv', 'sessionid'), SYS_CONTEXT (
'Useerenv', 'Terminal'), UTL_INADDR.GET_HOST_ADDRESS, Program from V $ Session;
============================================================================================================================================================================================================= ============
Other possible reasons: Typically The ORA-600 [12333] Itself is not the problem,
IT May Be a chance of the underlying network problems
This is usually aclient side related ies and is not normally related to server. It is a communications issue and not related to the version of the rdbms. Thats why you do have this errors intermittently only.
Most Occurances of Ora-600 [12333] Just Means That Something HAS
Gone Wrong in The Communication Between The Client and The Server Processes. OFTEN, this Could Be The Result of An Abnormal Condition (A Process INADVERTENTLY KILED, OR A DATABASE SHUTS DOWN)
The ERROR INDICATES A Protocol Communications mismatch
This Paper Describes One Known Reason of Frequent Occurence of ORA-600 [12333]
Note: There May Exist Many Other Issues However.
Scope & Application
Pasted in at this point: a table of results
Computed tautomers (isolated molecules, 298.15 K, ±3 kJ/mol)

{"tautomer_a": "OC(=NCBr)c1cccc(Br)c1", "tautomer_b": "O=C(NCBr)c1cccc(Br)c1", "delta_h_a_to_b_kj_per_mol": -47, "delta_g_a_to_b_kj_per_mol": -48}
{"tautomer_a": "O=P(O)(O)C=CO", "tautomer_b": "O=CCP(=O)(O)O", "delta_h_a_to_b_kj_per_mol": -3, "delta_g_a_to_b_kj_per_mol": -6}
{"tautomer_a": "C=C(O)Nc1cccc(OC(=C)O)n1", "tautomer_b": "CC(=O)Nc1cccc(OC(C)=O)n1", "delta_h_a_to_b_kj_per_mol": -189, "delta_g_a_to_b_kj_per_mol": -195}
{"tautomer_a": "CC(=O)N=c1cccc(OC(C)=O)[nH]1", "tautomer_b": "CC(=O)Nc1cccc(OC(C)=O)n1", "delta_h_a_to_b_kj_per_mol": -81, "delta_g_a_to_b_kj_per_mol": -82}
{"tautomer_a": "C=C(O)N=c1cccc(OC(=C)O)[nH]1", "tautomer_b": "CC(=O)Nc1cccc(OC(C)=O)n1", "delta_h_a_to_b_kj_per_mol": -256, "delta_g_a_to_b_kj_per_mol": -262}
{"tautomer_a": "C=C(O)Oc1cccc(=NC(C)=O)[nH]1", "tautomer_b": "CC(=O)Nc1cccc(OC(C)=O)n1", "delta_h_a_to_b_kj_per_mol": -153, "delta_g_a_to_b_kj_per_mol": -157}


Computed geometry (gas phase, Å, at the energy minimum):

28
C12H11F3O2
H 1.52 -1.71 2.11
C -2.06 -0.15 -1.60
H -0.59 -1.61 -2.32
H -0.86 1.47 -2.49
H -1.45 0.26 -3.71
C 1.47 -1.05 1.26
C -2.39 0.64 -0.37
F 3.86 1.47 2.22
O -3.00 0.50 1.90
C 2.28 0.87 0.05
O -2.79 -1.44 0.79
C 3.41 0.21 2.19
H 2.97 1.70 -0.03
C -2.74 -0.24 0.80
C -0.65 -0.64 -1.84
C -1.22 0.47 -2.68
H -3.21 -0.13 2.60
H -2.84 -0.83 -1.92
H 1.26 1.33 -1.77
C 0.41 -0.39 -0.82
H -1.54 1.27 -0.07
F 4.47 -0.58 1.97
C 1.31 0.66 -0.92
H -0.20 -2.07 0.38
H -3.22 1.32 -0.54
C 2.35 0.02 1.14
F 2.96 -0.09 3.41
C 0.50 -1.25 0.28

Structure: O=C(O)C[C@H]1C[C@H]1c1ccc(C(F)(F)F)cc1


# Tautomeric equilibria, computed (isolated molecules, 298.15 K, ±2 kJ/mol)

{"tautomer_a": "c1cc(-c2c[nH]nn2)ccn1", "tautomer_b": "c1cc(-c2cnn[nH]2)ccn1", "delta_h_a_to_b_kj_per_mol": 7.3, "delta_g_a_to_b_kj_per_mol": 6.8}
{"tautomer_a": "c1cc(-c2cn[nH]n2)ccn1", "tautomer_b": "c1cc(-c2cnn[nH]2)ccn1", "delta_h_a_to_b_kj_per_mol": 20.9, "delta_g_a_to_b_kj_per_mol": 20.3}
{"tautomer_a": "C1=CC(=C2C=NN=N2)C=CN1", "tautomer_b": "c1cc(-c2cnn[nH]2)ccn1", "delta_h_a_to_b_kj_per_mol": -89.9, "delta_g_a_to_b_kj_per_mol": -90.5}
{"tautomer_a": "CC(=O)N1CCC=C1O", "tautomer_b": "CC(=O)N1CCCC1=O", "delta_h_a_to_b_kj_per_mol": -80.7, "delta_g_a_to_b_kj_per_mol": -79.3}
{"tautomer_a": "C=C(O)N1CCCC1=O", "tautomer_b": "CC(=O)N1CCCC1=O", "delta_h_a_to_b_kj_per_mol": -70.4, "delta_g_a_to_b_kj_per_mol": -73.1}
{"tautomer_a": "C=C(O)N1CCC=C1O", "tautomer_b": "CC(=O)N1CCCC1=O", "delta_h_a_to_b_kj_per_mol": -193.9, "delta_g_a_to_b_kj_per_mol": -195.7}
{"tautomer_a": "C=C(O)Oc1cccc(N=C(C)O)c1O", "tautomer_b": "CC(=O)Nc1cccc(OC(C)=O)c1O", "delta_h_a_to_b_kj_per_mol": -156.2, "delta_g_a_to_b_kj_per_mol": -161.3}
{"tautomer_a": "C=C(O)Oc1cccc(NC(C)=O)c1O", "tautomer_b": "CC(=O)Nc1cccc(OC(C)=O)c1O", "delta_h_a_to_b_kj_per_mol": -105.8, "delta_g_a_to_b_kj_per_mol": -110.3}
{"tautomer_a": "CC(=O)Oc1cccc(N=C(C)O)c1O", "tautomer_b": "CC(=O)Nc1cccc(OC(C)=O)c1O", "delta_h_a_to_b_kj_per_mol": -48.8, "delta_g_a_to_b_kj_per_mol": -49.5}
{"tautomer_a": "C=C(O)OC1=CC=CC(NC(C)=O)C1=O", "tautomer_b": "CC(=O)Nc1cccc(OC(C)=O)c1O", "delta_h_a_to_b_kj_per_mol": -202.0, "delta_g_a_to_b_kj_per_mol": -202.4}
Support analysts and dbas.
ORA-600 [12333] In Case of Termination of User Sessions
-------------------------------------------------- -----
(simulation data from elsewhere)
____________
Bonds broken and formed, calculated (gas phase, 298.15 K, bond dissociation enthalpies in kJ/mol, machine-learned potential, ±2 kJ/mol)

CN(C)C1CCN(C2CC2)C1 + CCl -> CC1CC1 + CN(C)C1CCN(Cl)C1
Broken: C-N in CN(C)C1CCN(C2CC2)C1 370.8, C-Cl in CCl 349.7
Formed: C-C in CC1CC1 412.3, N-Cl in CN(C)C1CCN(Cl)C1 232.4
ΔH = 720.5 - 644.7 = 75.8 kJ/mol

-----

**Tautomeric equilibria, computed (gas phase, 298.15 K, machine-learned potential, ±0.4 kcal/mol)**

tautomer A	tautomer B	ΔH (A to B) (kcal/mol)	ΔG (A to B) (kcal/mol)
OC(O)=C1CCCC(F)C1	O=C(O)C1CCCC(F)C1	-25.6	-24.9
CC(O)=NC1CC(S(C)(=O)=O)CC=C1O	CC(=O)NC1CC(S(C)(=O)=O)CCC1=O	-23.4	-23.5
C=C(O)NC1=C(O)CCC(S(C)(=O)=O)C1	CC(=O)NC1CC(S(C)(=O)=O)CCC1=O	-33.2	-33.1
C=C(O)NC1CC(S(C)(=O)=O)CC=C1O	CC(=O)NC1CC(S(C)(=O)=O)CCC1=O	-36.8	-36.9
CC(O)=NC1=C(O)CCC(S(C)(=O)=O)C1	CC(=O)NC1CC(S(C)(=O)=O)CCC1=O	-17.5	-18.1
CN(C)C=C(O)OCCc1ccccc1	CN(C)CC(=O)OCCc1ccccc1	-21.1	-20.6
CC(C)C=C(O)NO	CC(C)CC(O)N=O	2.0	2.2
CC(C)CC(O)=NO	CC(C)CC(O)N=O	23.7	23.8
CC(C)CC(=O)NO	CC(C)CC(O)N=O	25.3	25.3
O=C(C=CO)OCCl	O=CCC(=O)OCCl	2.2	0.9
CN=C(O)OC=C(N)O	CNC(=O)OCC(N)=O	-42.0	-42.7
CNC(=O)OCC(=N)O	CNC(=O)OCC(N)=O	-11.4	-11.9
CNC(=O)OC=C(N)O	CNC(=O)OCC(N)=O	-24.3	-24.3
CN=C(O)OCC(N)=O	CNC(=O)OCC(N)=O	-19.2	-19.6
____________
ORA-600 [12333] May Occur In Case of Abnormal Termination of User
Sessions, Eg. Shutdown Immediate, Forced Disconnections etc.
FREQUENT ORA-600 [12333] in case of using resource limit
-------------------------------------------------- --------
[simulation data, not part of this article]
<<<
## Bond lengths and angles (calculated, isolated molecules, atoms numbered as in the SMILES, hydrogens last)

### C[C@H](O[C@H]1c2nonc2C[C@@H]1Cl)[C@@H](N)C(N)=O

bond: length (Å)
C1-C2: 1.515
C2-O3: 1.436
O3-C4: 1.412
C4-C5: 1.501
C5:N6: 1.297
N6:O7: 1.379
O7:N8: 1.390
N8:C9: 1.296
C9-C10: 1.492
C10-C11: 1.547
C11-Cl12: 1.793
C2-C13: 1.529
C13-N14: 1.458
C13-C15: 1.530
C15-N16: 1.343
C15=O17: 1.223
C11-C4: 1.568
C9:C5: 1.411
C1-H18: 1.087
C1-H19: 1.090
C1-H20: 1.089
C2-H21: 1.090
C4-H22: 1.086
C10-H23: 1.090
C10-H24: 1.085
C11-H25: 1.083
C13-H26: 1.093
N14-H27: 1.009
N14-H28: 1.014
N16-H29: 1.005
N16-H30: 1.003

angle: value (degrees)
C1-C2-O3: 110.1
C1-C2-C13: 112.2
O3-C2-C13: 105.6
C2-O3-C4: 118.5
O3-C4-C5: 115.7
O3-C4-C11: 113.6
C5-C4-C11: 100.2
C4-C5-N6: 137.8
C4-C5-C9: 112.2
N6-C5-C9: 110.0
C5-N6-O7: 104.2
N6-O7-N8: 111.8
O7-N8-C9: 104.1
N8-C9-C10: 138.3

### N#CC(=O)c1cc(NCCl)cc(Sc2cccc3ccccc23)c1

bond: length (Å)
N1#C2: 1.157
C2-C3: 1.481
C3=O4: 1.209
C3-C5: 1.477
C5:C6: 1.392
C6:C7: 1.391
C7-N8: 1.395
N8-C9: 1.406
C9-Cl10: 1.830
C7:C11: 1.398
C11:C12: 1.391
C12-S13: 1.766
S13-C14: 1.769
C14:C15: 1.375
C15:C16: 1.412
C16:C17: 1.369
C17:C18: 1.417
C18:C19: 1.416
C19:C20: 1.370
C20:C21: 1.411
C21:C22: 1.371
C22:C23: 1.416
C12:C24: 1.395
C24:C5: 1.393
C23:C14: 1.429
C23:C18: 1.421
C6-H25: 1.082
N8-H26: 1.006
C9-H27: 1.083
C9-H28: 1.084
C11-H29: 1.079
C15-H30: 1.081
C16-H31: 1.081
C17-H32: 1.082
C19-H33: 1.082
C20-H34: 1.081
C21-H35: 1.081
C22-H36: 1.081
C24-H37: 1.082

angle: value (degrees)
N1-C2-C3: 179.4
C2-C3-O4: 118.9
C2-C3-C5: 116.3
O4-C3-C5: 124.8
C3-C5-C6: 117.7
C3-C5-C24: 120.8
C6-C5-C24: 121.5
C5-C6-C7: 119.4
C6-C7-N8: 119.1
C6-C7-C11: 119.6
N8-C7-C11: 121.3
C7-N8-C9: 121.9
N8-C9-Cl10: 114.6
C7-C11-C12: 120.5

### C=CCc1cccc(C=O)c1

bond: length (Å)
C1=C2: 1.331
C2-C3: 1.506
C3-C4: 1.502
C4:C5: 1.398
C5:C6: 1.389
C6:C7: 1.390
C7:C8: 1.392
C8-C9: 1.478
C9=O10: 1.210
C8:C11: 1.395
C11:C4: 1.388
C1-H12: 1.081
C1-H13: 1.080
C2-H14: 1.084
C3-H15: 1.093
C3-H16: 1.092
C5-H17: 1.083
C6-H18: 1.080
C7-H19: 1.083
C9-H20: 1.105
C11-H21: 1.082

angle: value (degrees)
C1-C2-C3: 125.8
C2-C3-C4: 114.2
C3-C4-C5: 120.4
C3-C4-C11: 120.9
C5-C4-C11: 118.6
C4-C5-C6: 121.2
C5-C6-C7: 119.7
C6-C7-C8: 119.7
C7-C8-C9: 119.2
C7-C8-C11: 120.3
C9-C8-C11: 120.4
C8-C9-O10: 124.5
C8-C11-C4: 120.5

### O=C1C[C@H]([N+](=O)[O-])CCN1S

bond: length (Å)
O1=C2: 1.221
C2-C3: 1.516
C3-C4: 1.516
C4-N5: 1.502
N5=O6: 1.221
N5-O7: 1.220
C4-C8: 1.514
C8-C9: 1.516
C9-N10: 1.459
N10-S11: 1.723
N10-C2: 1.361
C3-H12: 1.087
C3-H13: 1.091
C4-H14: 1.087
C8-H15: 1.089
C8-H16: 1.089
C9-H17: 1.094
C9-H18: 1.090
S11-H19: 1.344

angle: value (degrees)
O1-C2-C3: 120.4
O1-C2-N10: 122.2
C3-C2-N10: 117.3
C2-C3-C4: 113.3
C3-C4-N5: 109.1
C3-C4-C8: 109.7
N5-C4-C8: 109.9
C4-N5-O6: 117.0
C4-N5-O7: 117.4
O6-N5-O7: 125.5
C4-C8-C9: 108.4
C8-C9-N10: 111.6
C9-N10-S11: 114.3
C9-N10-C2: 125.8

### O=S(=O)(N[C@H]1C[C@H](Cl)CO1)[C@H]1CCN[C@@H]2CCCN[C@@H]2C1

bond: length (Å)
O1=S2: 1.427
S2=O3: 1.429
S2-N4: 1.642
N4-C5: 1.429
C5-C6: 1.524
C6-C7: 1.515
C7-Cl8: 1.792
C7-C9: 1.519
C9-O10: 1.424
S2-C11: 1.793
C11-C12: 1.529
C12-C13: 1.528
C13-N14: 1.457
N14-C15: 1.463
C15-C16: 1.528
C16-C17: 1.527
C17-C18: 1.527
C18-N19: 1.461
N19-C20: 1.459
C20-C21: 1.528
O10-C5: 1.438
C21-C11: 1.530
C20-C15: 1.542
N4-H22: 1.010
C5-H23: 1.090
C6-H24: 1.093
C6-H25: 1.085
C7-H26: 1.085
C9-H27: 1.095
C9-H28: 1.087
C11-H29: 1.094
C12-H30: 1.089
C12-H31: 1.089
C13-H32: 1.098
C13-H33: 1.091
N14-H34: 1.010
C15-H35: 1.099
>>>
The article goes on here.
Using user profiles and resource_limit = true may cause frequent ORA-600 [12333] occurence. We may also see many SNIPPED session in V $ SESSION. For those ones resources are not freed until any server related action is taken at the client side. It Seems That ORA-600 [12333] APPEARS While Sending ORA-1012 or ORA-2396 Messages to The Client Process.
If we really have to use user profiles to enforce resource limit policies (especially idle time) we'd better proactively remove such sessions.For now, the only found way preventing from ORA-600 [12333] occurence
caused by resource_limit issue is killing processes related to SNIPPED sessions at OS level This implies it is applicable only to the DEDICATED server processes Killing shadow processes for SNIPPED sessions is explained in
NOTE: KILLING Shadow Processes Only Decreases The Likehi ORA-600 [12333] Occurence. It is a workaround.
Couple of suggestion
1) Check the network errors, their shouth be any errors or protocol mismatch
2) Check The NLS Settings on Client As Well AS Server Side Settings
ORA_NLS (ORA_NLS32, ORA_NLS33) Environment Variables.
Title: ORA_NLS (ORA_NLS32, ORA_NLS33) Environment Variables
3) No Uses surplend disconnect abnormal.